In this week’s episode the upper-class family who live in the big house, after the death of the heir in the Titanic disaster, are struggling with the fact that the new heir to the property, a rather distant relative, seems be insufferably upper-middle class. Not quite one of us. The chap prefers to dress himself instead of using the services of his valet! Doesn’t hunt! Clearly a bounder.
One of the devices the playwright (Julian Fellowes) deploys to let the family demonstrate its upper-class values is having them discuss Greek mythology over the dinner table. (But the new master passes the test, by being able to join in intelligently.)
Without exception the actors pronounce Perseus as ˈpɜːsiəs and Cepheus as ˈsiːfiəs. I can’t help feeling that this is wrong for the period. Even when I did classics at school half a century later they were without hesitation ˈpɜːsjuːs and ˈsiːfjuːs. The same applies to all other Greek names in -ευς -eus: Zeus, Theseus, Aegeus. Historically, I think, this is because this ending was monosyllabic in Greek, with a diphthong, rather than a disyllabic with a vowel sequence. To compose Greek verse (as we did at school) it is extremely important to know the exact number of syllables in every word, so you had to get this right.
Today’s actors, for all their other undoubted skills in reproducing the upper-class speech of a century ago, never had to compose Greek verse and do not know this; and no one has told them.
Footnote: in Greek, Perseus appears not only as Περσεύς (two syllables) but also as Περσέας Perséas (three syllables). I don’t know why English chose the former variant as the source of the name; but in any case it’s irrelevant to the mores of the upper class in 1912.
On the last point, I suspect it is because the Latin form was Perseus, so it was the Romans that chose it, not the English. A lot of our Greek is filtered through the medium of Latin, and in particular Greek names are stressed as though they were Latin.
ReplyDeleteAs a child, I knew only the three-syllable form in names like The-se-us until I discovered Daniel Jones's dictionary (at secondary school) and started correcting my pronunciation. Thes-eus still feels affected and I probably vary my pronunciation depending on who I'm talking to.
In choir we once had to sing a piece that mentioned, I think, Timotheus, and although it was clearly set as three syllables the conductor had us alter the rhythm to accommodate the four syllables that he clearly thought had to be there!
I studied Greek in the fifties in a school that was posh, but not very posh. It wasn't a boarding school and there was a mix of accents — generally near-RP or lightly modified RP. One of my Greek teachers was Scottish.
ReplyDeleteFrom that time I retain a ju:s (stressed) pronunciations of Zeus and a jʊs (unstressed) in Theseus and Perseus. At least I think that's how I used to pronounce those last two. To my shame, I've forgotten who Cepheus was — if I ever knew. My first instinct is to stress both syllables and so say ju:s. For some reason I tend to pronounce Aegaeus with jʌs.
Retrospective introspection is fiendishly difficult. Returning to what I wrote above, I find myself remembering differently. I may well have said ˈpɜːsjuːs fifty years ago. I might even say it now occasionally.
ReplyDeleteSo what is the usual pronunciation of Zeus among people who don't say /zju:s/? I make it /zus/ myself, but I'd expect to hear /ʒu:s/ among non-yod-droppers.
ReplyDeleteI find ˈpɜːsiəs and ˈsiːfiəs unbearable in this generation, never mind that one, but very few discussions of Greek mythology over the dinner table or anywhere else feature recognizable pronunciations of the names these days. Graham Pointon and others are always complaining about this too, somewhere recently someone posted a link to a recommended reconstruction of Classical Greek pronunciation. I can't find it anyway, and what I remember as making it not worth finding was that although it was up to speed on ɛː for η, eː for ει, etc. it gave juː for ευ and ηυ.
ReplyDeleteI think there has always been some idea that ɛuːor ɛːu is just too "difficult" for English speakers to pronounce. Even though my generation was probably expected to make more of a stab at the 'new' reconstructed pronunciation in both Greek and Latin than what John has described on here before now of his slightly earlier introduction to it, eu was somehow immune in both languages, and even the master who was most fanatical about the new pronunciation said juː for both. I suspect there was a feeling abroad that it was too uncouth a sound, reminiscent of Cockney or something!
I'm not suggesting that ɛu would have been any less of an anachronism for dinner-table conversations anywhere but at a High Table full of modernizing Classicists, but at least it wouldn't have been illiterate and unscannable!
And for all that has been going on in Greece since they said ɛu, at least the modern pɛrˈsɛfs and ciˈfɛfs, however unrecognizable, still scan.
@John Cowan: I think even among English yod-coalescers, the progressive form would be /zu:s/, not /ʒu:s/. cf. "suit", which has /sj/ in U-RP, and simple /s/ in regular RP.
ReplyDeleteNever heard ˈziəs or ˈzeɪəs, either of which could be said to be analogous with ˈpɜːsiəs and ˈsiːfiəs? Now if anyone says ˈde.ʊs eks ˈmɑːkɪnɑː, as you may depend people do, they may well say anything on a spectrum between ˈze.ʊs and zɛʊs, at which point we would be back to square one.
ReplyDeleteIn my classical education (1960s grammar school and Oxford), pɜːsjəs and θiːsjəs, with reduced final syllables, as words of English. Pronouncing Greek, though, βασιλευς with -juːs.
ReplyDeleteDanish (at least my increasingly dated idiolect) has /-œʊs/.
ReplyDeleteI think there are two issues here: the use of reconstructed vs. anglicized pronunciation, and the use of the "correct" anglicized pronunciation. I'm all for retaining the use of anglicized pronunciation (outside of the Latin/Greek classroom, where I think reconstructed pronunciation makes more sense).
# Relaxed crystal structure (calculated, from a machine-learned potential, ±0.7 kcal/mol per atom)

### Li2FeZrP3O12
Space group Pna2_1 (No. 33), 76 atoms in the conventional cell
Cell: a = 8.787 Å, b = 8.653 Å, c = 12.156 Å
Li ×4 at 0.7250 0.9624 0.1777
Li ×4 at 0.7831 0.9671 0.8153
Zr ×4 at 0.5379 0.9980 0.3857
Fe ×4 at 0.9602 0.9958 0.6113
P ×4 at 0.2478 0.7932 0.5062
P ×4 at 0.3885 0.8478 0.1473
P ×4 at 0.1017 0.8602 0.8517
O ×4 at 0.6366 0.8031 0.4385
O ×4 at 0.8594 0.8051 0.5692
O ×4 at 0.8940 0.8268 0.1584
O ×4 at 0.6096 0.8175 0.8426
O ×4 at 0.1630 0.8992 0.5851
O ×4 at 0.3298 0.8992 0.4222
O ×4 at 0.0649 0.9075 0.9686
O ×4 at 0.4269 0.8957 0.0292
O ×4 at 0.2323 0.9110 0.1793
O ×4 at 0.2600 0.9222 0.8177
O ×4 at 0.5123 0.9209 0.2213
O ×4 at 0.9814 0.9221 0.7728
Volume 231.1 Å³ per formula unit, formation energy -1190 kcal/mol

---

# Mg6ZrGa polymorphs (±5 kJ/mol)

1) Amm2, 168.6 Å³ per formula unit, energy above the lowest 0.0 kJ/mol
   Mg: 8 Mg at 3.00–3.14 Å, 2 Ga at 3.13–3.26 Å, 2 Zr at 3.16–3.22 Å
   Mg: 8 Mg at 2.94–3.27 Å, 2 Ga at 3.09 Å, 2 Zr at 3.09 Å
   Mg: 10 Mg at 3.01–3.20 Å, 2 Zr at 3.04 Å
   Mg: 10 Mg at 3.01–3.27 Å, 2 Ga at 3.02 Å
   Zr: 2 Ga at 3.01 Å, 10 Mg at 3.04–3.22 Å
   Ga: 2 Zr at 3.01 Å, 10 Mg at 3.02–3.26 Å

2) Amm2, 170.2 Å³ per formula unit, energy above the lowest 2.0 kJ/mol
   Mg: 8 Mg at 3.02–3.22 Å, 2 Ga at 3.11 Å, 2 Zr at 3.12–3.25 Å
   Mg: 10 Mg at 3.02–3.22 Å, 2 Zr at 3.16 Å
   Mg: 8 Mg at 3.02–3.22 Å, 1 Ga at 3.06 Å, 2 Zr at 3.08 Å
   Mg: 10 Mg at 3.02–3.22 Å, 2 Ga at 3.16 Å
   Zr: 2 Ga at 2.90 Å, 10 Mg at 3.08–3.25 Å
   Ga: 2 Zr at 2.90 Å, 8 Mg at 3.06–3.16 Å

---

# Relaxed crystal structure (±0.05 eV per atom)

### NiGa2Zr6H10
Space group P-62c (No. 190), 38 atoms in the conventional cell
Cell: a = 7.968 Å, c = 7.111 Å
Zr ×6 at 0.7363 0.0000 0.0000; neighbours 7 H at 2.06–2.15 Å
Zr ×6 at 0.4201 0.0459 0.2500; neighbours 5 H at 2.04–2.07 Å
Ga ×4 at 0.3333 0.6667 0.0483; neighbours 1 Ga at 2.87 Å
Ni ×2 at 0.0000 0.0000 0.2500; neighbours 5 H at 1.69–1.78 Å
H ×6 at 0.2752 0.0000 0.0000; neighbours 4 Zr at 2.05–2.15 Å
H ×6 at 0.4071 0.2947 0.2500; neighbours 4 Zr at 2.04–2.06 Å
H ×6 at 0.1241 0.2444 0.2500; neighbours 1 Ni at 1.69 Å, 3 Zr at 2.06 Å
H ×2 at 0.0000 0.0000 0.0000; neighbours 2 Ni at 1.78 Å, 3 Zr at 2.10 Å
Volume 195.5 Å³ per formula unit, formation energy -9.83 eV per formula unit
Same arrangement of atoms: NiZr6Sn2H10, Al2FeZr6H10, CoGa2Zr6H10, CoAl2Zr6H10

---

# ZrGa3 polymorphs (±7 meV/atom)

a) I4/mmm, 67.6 Å³ per formula unit, energy above the lowest 0 meV/atom
   Zr: 12 Ga at 2.79–3.02 Å, 5 Zr at 3.94–4.12 Å
   Ga: 8 Ga at 2.79–2.92 Å, 4 Zr at 2.85 Å
   Ga: 8 Ga at 2.79–2.95 Å, 4 Zr at 3.02 Å
   Ga: 4 Zr at 2.79 Å, 8 Ga at 2.92–2.95 Å

b) I4/mmm, 68.2 Å³ per formula unit, energy above the lowest 10 meV/atom
   Zr: 12 Ga at 2.74–2.98 Å, 4 Zr at 3.88 Å
   Ga: 8 Ga at 2.74–2.98 Å, 4 Zr at 2.98 Å
   Ga: 4 Zr at 2.74 Å, 8 Ga at 2.98 Å
ReplyDeleteBut the anglicized pronunciations are based on tradition, and In the case of Perseus, etc., the trisyllabic pronunciation has been around for a long time. Check out this note in John Walker's "Key to the Classical Pronunciation of Greek, Latin, and Scripture Proper Names" (1830):
Idomenus.—The termination of nouns in eus was, among the ancients, sometimes pronounced in two syllables, and sometimes, as a diphthong, in one. Thus Labbe tells us, that Achilleus, Agyleus, Phalareus, Aspirteus, are pronounced commonly in four syllables, and Nereus, Orpheus, Porteus, Tereus, in three, with the penultimate syllable short in all; but that these words, when in verse, have generally the diphthong preserved in one syllable:
"Eumenidum veluti demens videt agmina Pentheus." Virg.
He observes, however, that the Latin poets very frequently dissolved the diphthong into two syllables:
"Naiadum coetu, tantum non Orpheus Hebrum
Poenaque respectus, et nunc manet Orpheus in te."
The best rule, hterefore, that can be given to an English reader is, to pronounce words of this termination always with the vowels separated, except an English poet, in imitation of the Greeks, should preserve the diphthong; but, in the present word, I should prefer I-dom'e-neus to I-dom-e-ne'us, whether in verse or prose.
Great find @Stephen! With Idomeneus, if -eus were treated as two syllables with the penultimate short, the logical pronunciation would be aɪ.dəˈmiːni.əs, but that would be horrible!
ReplyDeleteI thought it was also notable that at least one supposedly upper-class person pronounced 'valet' without the t, and another, or possibly the same person, said 'room' with a long 'oo'. I'm sure Julian Fellowes knows the correct pronunciations; perhaps he was not able to give enough guidance during the filming.
ReplyDeletegreat post, thanks
ReplyDeletewatch all downtown abbey episodes for free
(Late comment, I know, but the last episode was shown only now - last of what turned out to be the first season, that is.)
ReplyDeleteskills in reproducing the upper-class speech of a century ago
I found that, as expected, their speech was basically today's not too progressive RP with many overly correct features - adoptive RP, to use your term -, some slips, and none that would be typical of either U-RP or pre-WWII RP in general, with some exceptions for the two mothers. From the other side of the register and accent spectrum, the servants were probably too close to RP.
Regarding the footnote at the bottom of the post, Περσεύς is the only Ancient Greek form. Περσέας is a Modern Greek form, and it wasn't around for Latin to borrow during the classical period of the language.